**Given**
~~~
# Enthalpies of isomers of C8H7F3O4, computed (gas phase, 298.15 K, machine-learned potential, ±0.2 kcal/mol)

| isomer | relative enthalpy (kcal/mol) |
| --- | --- |
| C=C/C=C(\CC(=O)O)C(=O)OC(F)(F)F | 0.0 |
| C=C/C=C(/CC(=O)O)C(=O)OC(F)(F)F | 1.4 |
~~~

**Exercise**
Write out the line above that has "C=C/C=C(\CC(=O)O)C(=O)OC(F)(F)F".

**Solution**
| C=C/C=C(\CC(=O)O)C(=O)OC(F)(F)F | 0.0 |

Kiss Your Own Damn Baby! And How To Garner 11% Of The Vote
By Tommy DeSeno, also published at
An old friend of mine is running for state Assembly in New Jersey. He is an independent, and has one of the more interesting campaigns you will see.
Dan Jacobson served one term in the Assembly over 20 years ago when he was in his 20s – as a Democrat.
As a more mature adult today, he has thrown off the barbed reins of the Democratic dark side. He now sees himself as fiscally conservative as the rest of us, ranting in his weekly newspaper (disclaimer – I used to rant in columns for it) about the problems with unions and politics, among other issues Republicans would like.
On social issues he is a Libertarian, though a bit libertine for some tastes. The only thing left of his old Democrat ways as far as I can tell is that Dan doesn’t seem to know what a baby is or where one hangs out the first 9 months of his or her life.
Which is probably why he won’t kiss yours.
What truly makes his campaign interesting is the way he runs it: He takes no donations. He seeks no endorsements. He holds no rallies. He has no staff. He networks with no one.
Truly independent! His goal seems to be a campaign that isn’t one, by a candidate who refuses to be one; thus his refusal to honor the political tradition of kissing your baby. He wants to go to Trenton not owing anyone anything. Good luck with that, Dan.
I once ran a political experiment and found that a truly independent candidate who runs only on issues and seeks no endorsements gets 11% of the vote. That’s important – every campaign manager in America should know that issues will garner 11% of the vote. I predict Dan will get 11% of the vote.
In the meantime, check out more of his funny newspaper ads that he has run about his campaign. They are different, and it will make you smile that this campaign is real:
Always enjoy a Tommy DeSeno column!
But what DeSeno left out is that my campaign was much more powerful than he described.
Of course I had my commentary in my newspaper, as well as a campaign there to urge people who support me to bullet vote. In fact, I”ve gotten a ton of response on my bullet voting effort. People totally get it. Surprisingly, that includes those who are not active in party politics.
More importantly, I sent out four mailings districtwide to everyone of all parties which were extremely effective, based on the feedback I”m getting.
The best feedback, of course, is that the Republicans immediately began attacking me by name with three mailings, one of which imitated my own style of mailers. No problem with what the GOP did with me. Totally within bounds. Plus it totally legitimized my campaign and boosted my name recognition. I don’t want to sound greedy, or be an ingrate, but I wouldn’t have minded one more attack piece from the Republicans. Nonetheless, I’m grateful for their assistance.
What they did with Vin Gopal, however, was a disgrace. But that’s well known. It should cost them the election.
As a result of all this, it is now impossible to predict what will happen tomorrow. I can see any combination of winners. Looking forward to the results!
And if I win or run extremely well, oh boy, will I look forward to rubbing it in the face of some of those who post comments here.
Bullet vote! Send your message!
Dan Jacobson
Nothing like someone blowing his own smoke. I suggest Dan the Flim Flam Man will come in no higher than 8%.
big house wins, angelini loses
I don’t know, Blowin Smoke. I think some of the anonymous pussies on this site have said no more than 80 votes.
Tell you what: I’ll double your 8 percent and predict a minimum of 16 percent for Dan the Flim Flam man. And a maximum of victory.
Dan Jacobson
Due to that mailer it seems I may have to support Mr. Jackass and Gopal. I can not bring myself to support Santiago so I will have to recomend a write in for Senate. I think it is time we send a message that we REPUBLICANS expect high standards of character from our candidates. If they are going to act like sleazy Democrats throw them the hell out. Many will castigate me for this but I don’t care. I am sick of politicians of all stripes.
I am told robo calls went out from the Gov. Chris Smith and Beck. Plus l alot of polling going on in last week. I think some people are nervous.
TR, it would be my honor to have your vote. Of course, I always expected to get it in the end. I knew you’d come to your senses. Unfortunately, I believe you live outside the district, correct?
You were a great President, sir. Dead or not, glad to see your fine character is showing through in that latest post.
Dan Jacobson
High Standards? I guess this is high standards for Democrats; backing Candidates who worked for corrupt politicians and having corrupt NJEA paying for the horrendous Ads they put out against the Republicans.
Don’t get too excited Danny Boy. If I was in your distrct ( and maybe I am and maybe I ain’t ) I would be holding my nose in the voting booth and looking forward to voting you out in two years.
It is unfortunate that my paty needs a spanking to learn a lesson.
I just don’t see how someone can vote for someone who was a Democrat, then planned to run in the REPUBLICAN primary against Sean Kean, and then runs as an Independent as Jacobson has done.
Wow, he has great advertising. That’s about it. Everything else is phoney with Jacobson. We all know his main issue is that of gay marriage, an issue that barely shows up on most everyone’s scale of issues..
Such person who can flip flop voter affiliations so often has no “center” and can not be trusted.
If that person was a life long Independent, that’s one thing and I might be convinced to give that person a chance. In this case, it is a “non affiliation” of convenience, which blares SELF CENTERED.
There is something to say for Mr. Hogan’s position that Beck, et al at least come closer to our Republican ideals. I just don’t know if I can actually come to pull the lever any more for RINOs.
I still remember the distinct bad taste I got in my mouth voting for John McLame in 2008.
But I certainly can’t stomach voting for Jacobson who has no center as far as party affiliation and I could never vote for any Democrat.
So, what do I do?
My feeling at this moment is bullet voting, YES BULLET VOTING Casagrande. Mary Pat lost my vote on the anti bullying law and a few other things. Beck is a show boat that needs to learn a lesson so I feel extremely uncomfortable voting for her.
Let’s face it, we got shortchanged loosing Sean Kean, Beck will never fill his shoes.
Of course, this is all subject to change when I enter the voting booth and I may decide to “Toe The Line, Or Not”
Just like I got TR in the end, I’ll get you when you get in the voting booth. You’ll vote for freedom so you’ll vote for me.
That’s why I’m independent, whether running as an Independent in the general or basically raiding a GOP primary as an Independent which I was going to do against the ultimate phony Sean Kean, and his public sector employee union laden campaign warchest.
I was in the middle of the muck 20 years ago down in Trenton. I know what it’s like. Both political parties are bullshit. You know it and I know it. I’m for freedom with economics, and I’m for freedom against government in your personal life. That’s what I’m about.
So vote Jacobson. Because in your heart, you know I”m right.
Plus, I ran all your comments prominently one week in my column in my paper. Visit click on issues and click on the article “Jacobson doesn’t have the character or the brains”. You were the star of the show. I made you buddy. You got to return the favor. Or I’ll never give you another 15 minutes of fame again.
My best,
Dan Jacobson
Dan Jacaobson said:
“So vote Jacobson. Because in your heart, you know I”m right”
Dan, you must be delusional; like with your thoughts about gaining 16% of the vote.
I am still rolling on the floor laughing my ass off.
NEVER, EVER in your lifetime would I vote for you. You have no moral center as far as politics goes. You’re full of your own BS.
Have A Nice Day 🙂
And, of course, a lovely day to you, too, Mr. Freespeaker1976.
Dan Jacobson